As predicted, this is late. I blame my ankle. Or the hole in my tibia. Perhaps both. Maybe the fatigue that is a side effect of most of the medications they have me on? Do you guys realize how difficult it is to take a bath when you can't put most of one leg anywhere near the water? Super awkward. I have no idea how I'm going to get out of my apartment. I was clearly not thinking about needing crutches when I chose to live somewhere with lots of stairs. Also, I have three bruises on my wrists from two failed and one successful IV sticks.
Anyway. I owe up to three entries today, but we're gonna take this one at a time, possibly with lots of naps between them. I apologise for the incoherency but also I don't care.
First up is the last of
rionaleonhart's "any three from my top-10 favourite fictional characters."
+++
Calculated vibrations (isolated molecules, harmonic):

FC(F)(F)Oc1ccccc1S[C@H]1CCS1, C10H9F3OS2

Harmonic vibrations (cm^-1): 34, 41, 55, 66, 82, 106, 134, 173, 203, 267, 294, 318, 369, 391, 429, 486, 508, 526, 551, 572, 620, 634, 638, 684, 702, 707, 743, 764, 782, 841, 862, 888, 940, 951, 971, 991, 1005, 1011, 1053, 1091, 1098, 1148, 1161, 1176, 1207, 1220, 1244, 1247, 1260, 1274, 1290, 1303, 1306, 1307, 1476, 1486, 1502, 1509, 1618, 1636, 3075, 3077, 3101, 3134, 3149, 3193, 3206, 3219, 3222
Zero-point energy: 110.5 kcal/mol
Entropy at 298.15 K (vibrations below 60 cm^-1 counted as 60): 513.7 J/(mol K)
Rotational constants (GHz): 0.684, 0.333, 0.275

FC(F)(F)Oc1cccnn1, C5H3F3N2O

Harmonic vibrations (cm^-1): 40, 86, 144, 216, 333, 353, 384, 433, 535, 538, 627, 629, 666, 728, 752, 824, 839, 949, 949, 1010, 1031, 1060, 1113, 1183, 1227, 1239, 1265, 1284, 1316, 1437, 1471, 1612, 1633, 3201, 3215, 3228
Zero-point energy: 53.7 kcal/mol
Entropy at 298.15 K (vibrations below 60 cm^-1 counted as 60): 386.1 J/(mol K)
Rotational constants (GHz): 2.929, 0.714, 0.638

FC(F)(F)Oc1ccnc(CN[C@H]2CCCC[C@@H]3CNCC[C@H]32)c1, C17H24F3N3O

Harmonic vibrations (cm^-1): 13, 17, 26, 42, 83, 88, 95, 129, 135, 162, 194, 226, 227, 247, 268, 290, 312, 320, 324, 353, 360, 405, 413, 431, 434, 440, 459, 488, 499, 524, 532, 559, 569, 626, 642, 648, 670, 714, 758, 780, 793, 804, 821, 823, 834, 841, 857, 876, 896, 898, 911, 929, 964, 981, 987, 999, 1001, 1005, 1015, 1024, 1054, 1079, 1095, 1101, 1121, 1128, 1137, 1145, 1155, 1164, 1177, 1187, 1200, 1208, 1221, 1228, 1248, 1257, 1263, 1269, 1280, 1291, 1298, 1305, 1317, 1321, 1325, 1337, 1342, 1354, 1359, 1370, 1376, 1386, 1391, 1396, 1404, 1410, 1426, 1428, 1460, 1482, 1486, 1488, 1490, 1494, 1496, 1503, 1505, 1512, 1514, 1519, 1626, 1649, 2915, 2917, 2936, 2965, 3014, 3014, 3018, 3022, 3031, 3046, 3054, 3056, 3061, 3068, 3069, 3077, 3078, 3102, 3110, 3177, 3205, 3247, 3514, 3535
Zero-point energy: 255.6 kcal/mol
Entropy at 298.15 K (vibrations below 60 cm^-1 counted as 60): 621.2 J/(mol K)
Rotational constants (GHz): 0.343, 0.125, 0.117

FC(F)(F)Oc1ccnc2cc(Cc3cnno3)ccc12, C13H8F3N3O2

Harmonic vibrations (cm^-1): 18, 22, 40, 44, 74, 113, 122, 157, 192, 226, 256, 264, 287, 323, 350, 427, 451, 470, 492, 515, 543, 568, 612, 623, 635, 641, 648, 652, 690, 705, 732, 761, 789, 798, 822, 846, 849, 851, 913, 920, 945, 978, 980, 986, 988, 1042, 1075, 1108, 1118, 1183, 1189, 1200, 1226, 1227, 1246, 1252, 1284, 1290, 1306, 1316, 1356, 1397, 1401, 1423, 1439, 1473, 1482, 1492, 1550, 1615, 1620, 1654, 1679, 3051, 3096, 3172, 3181, 3193, 3217, 3244, 3299
Zero-point energy: 125.0 kcal/mol
Entropy at 298.15 K (vibrations below 60 cm^-1 counted as 60): 546.8 J/(mol K)
Rotational constants (GHz): 0.752, 0.128, 0.119

FC(F)(F)Oc1ccnn1CNc1ncc2ccnnc2n1, C11H8F3N7O

Harmonic vibrations (cm^-1): 15, 31, 43, 53, 74, 85, 105, 146, 150, 174, 249, 264, 298, 335, 371, 401, 421, 439, 473, 484, 495, 523, 549, 569, 588, 607, 626, 647, 660, 666, 706, 747, 760, 772, 787, 808, 821, 838, 846, 894, 920, 930, 950, 965, 972, 992, 1039, 1066, 1072, 1090, 1127, 1174, 1192, 1212, 1244, 1250, 1268, 1287, 1294, 1306, 1322, 1336, 1372, 1402, 1415, 1424, 1460, 1470, 1480, 1506, 1548, 1568, 1592, 1597, 1627, 1666, 3112, 3152, 3181, 3187, 3216, 3256, 3295, 3629
Zero-point energy: 129.6 kcal/mol
Entropy at 298.15 K (vibrations below 60 cm^-1 counted as 60): 559.0 J/(mol K)
Rotational constants (GHz): 0.431, 0.250, 0.179
+++
Actually, I have no idea. The first two choices came to me pretty easily, but picking magic number 3 is apparently super difficult. I mean, I've been trying not to think about days in advance, and yeah okay ankle surgery kind of took over my train of thought for a few days, but I've had extra days now (even if I have spent most of them asleep… ugh, medications), so what is my excuse?
But I have decided on a person, anyway. Deal with iiiit.
What follows is a table of results that someone left in the article.
+++
Conformers, computed (gas phase, atoms numbered as in the SMILES, hydrogens last, machine-learned potential, ±0.004 eV)

CSCC(=O)C(=O)CCl

conformer: shape | ΔE (eV)
1: C1-S2-C3-C4 67°; S2-C3-C4-O5 -103°; C3-C4-C6-O7 30°; C4-C6-C8-Cl9 67° | 0.000
2: C1-S2-C3-C4 -73°; S2-C3-C4-O5 96°; C3-C4-C6-O7 -23°; C4-C6-C8-Cl9 178° | 0.020
3: C1-S2-C3-C4 74°; S2-C3-C4-O5 -92°; C3-C4-C6-O7 2°; C4-C6-C8-Cl9 -79° | 0.057
4: C1-S2-C3-C4 104°; S2-C3-C4-O5 109°; C3-C4-C6-O7 -27°; C4-C6-C8-Cl9 -74° | 0.083

CSCC(=O)C(=O)CNC(C)=O

1: C1-S2-C3-C4 72°; S2-C3-C4-O5 -97°; C3-C4-C6-O7 21°; C4-C6-C8-N9 -179°; C6-C8-N9-C10 179° | 0.000
2: C1-S2-C3-C4 -73°; S2-C3-C4-O5 98°; C3-C4-C6-O7 -21°; C4-C6-C8-N9 180°; C6-C8-N9-C10 -179° | 0.008
3: C1-S2-C3-C4 -93°; S2-C3-C4-O5 -102°; C3-C4-C6-O7 35°; C4-C6-C8-N9 46°; C6-C8-N9-C10 68° | 0.015
4: C1-S2-C3-C4 89°; S2-C3-C4-O5 102°; C3-C4-C6-O7 -33°; C4-C6-C8-N9 -175°; C6-C8-N9-C10 66° | 0.045
5: C1-S2-C3-C4 71°; S2-C3-C4-O5 -98°; C3-C4-C6-O7 25°; C4-C6-C8-N9 178°; C6-C8-N9-C10 -90° | 0.047

-----

Reaction enthalpies from bond strengths, computed (gas phase, 298.15 K, bond dissociation enthalpies in kJ/mol, from a machine-learned potential, ±2 kJ/mol)

CC(C)CC=CCN + S (hydrogen sulfide) -> NS + CC=CCC(C)C
Broken: N-C in CC(C)CC=CCN 296.1, S-H in S (hydrogen sulfide) 380.5
Formed: N-S in NS 278.6, C-H in CC=CCC(C)C 364.4
ΔH = 676.6 - 643.0 = 33.6 kJ/mol

-----

Calculated bond dissociation enthalpy by substituent (isolated molecules, 298.15 K, from a machine-learned potential, ±2 kJ/mol):

substituent: molecule, product, bond dissociation enthalpy (kJ/mol)
- H: CC(=O)CC1CCC1, C[C]=O + [CH2]C1CCC1, 346
- methoxy: COCC(=O)CC1CCC1, COC[C]=O + [CH2]C1CCC1, 348
- 4-methylphenyl: Cc1ccc(CC(=O)CC2CCC2)cc1, Cc1ccc(C[C]=O)cc1 + [CH2]C1CCC1, 352
- difluoromethyl: O=C(CC(F)F)CC1CCC1, O=[C]CC(F)F + [CH2]C1CCC1, 355
- carbamoyl: NC(=O)CC(=O)CC1CCC1, NC(=O)C[C]=O + [CH2]C1CCC1, 355
- hydroxy: O=C(CO)CC1CCC1, O=[C]CO + [CH2]C1CCC1, 360

- 2-thienyl: CS(=O)COCOCc1cccs1, CS(=O)COC[O] + [CH2]c1cccs1, 288
- 4-methylphenyl: Cc1ccc(COCOCS(C)=O)cc1, [CH2]c1ccc(C)cc1 + CS(=O)COC[O], 295
- dimethylamino: CN(C)COCOCS(C)=O, [CH2]N(C)C + CS(=O)COC[O], 333
- carbamoyl: CS(=O)COCOCC(N)=O, CS(=O)COC[O] + [CH2]C(N)=O, 337
- H: COCOCS(C)=O, [CH3] + CS(=O)COC[O], 342
- aminomethyl: CS(=O)COCOCCN, CS(=O)COC[O] + [CH2]CN, 353
- acetoxy: CC(=O)OCOCOCS(C)=O, [CH2]OC(C)=O + CS(=O)COC[O], 365
+++
Since the first two were mostly guys, I had decided the last one had to be a girl, because girls are awesome. Runners up included, but where not limited to:
Prishe from FFXI
Yuna from FFX
Elena from Uncharted
Toph from A:tLA
But in the end, I have decided to go with Rinoa Heartilly, because she is so lovely. ♥
I love so much about her as a character! I mean, she's a teenager, so she does stupid shit, yes, but that is not why we are here today. She ran away from home to start a resistance group, and even though they weren't very good at it, it seemed like her heart was really in it, which I can always admire. Committing to something, oof, scary.
I mean, yeah, the execution of a lot of her ideas is terrible, but her ideas themselves usually aren't so bad, and she at least tries to act on them. I think she does pretty well, considering that of the main crew, she's the only one without any background training. I mean, no, Irvine's not actually a member of SeeD, but he still spent plenty of time in GARDEN.
Conformers of C/C=C\CC(C)=O (calculated, isolated molecules, atoms numbered as in the SMILES, hydrogens last, ±0.4 kJ/mol):

conformer: shape | ΔE (kJ/mol)
1: C2-C3-C4-C5 106°; C3-C4-C5-C6 -80° | 0.0
2: C2-C3-C4-C5 -111°; C3-C4-C5-C6 82° | 0.3
3: C2-C3-C4-C5 -80°; C3-C4-C5-C6 -71° | 0.7
4: C2-C3-C4-C5 134°; C3-C4-C5-C6 -179° | 2.3

17
C/C=C\CC(C)=O conformer 1, 0.0 kJ/mol
C -1.581 0.779 1.291
C -0.341 1.495 0.859
C 0.822 0.951 0.491
C 1.142 -0.515 0.405
C 1.201 -0.931 -1.056
C -0.123 -1.180 -1.730
O 2.256 -1.033 -1.642
H -1.454 -0.300 1.325
H -1.892 1.115 2.281
H -2.405 0.997 0.610
H -0.404 2.578 0.851
H 1.625 1.614 0.192
H 2.119 -0.712 0.842
H 0.392 -1.112 0.922
H 0.018 -1.301 -2.799
H -0.568 -2.086 -1.315
H -0.808 -0.358 -1.527

17
C/C=C\CC(C)=O conformer 2, 0.3 kJ/mol
C 1.045 -1.040 1.687
C 1.465 0.213 0.986
C 0.682 1.078 0.335
C -0.805 0.980 0.142
C -1.099 0.715 -1.325
C -0.989 -0.716 -1.783
O -1.385 1.615 -2.083
H 1.246 -0.966 2.756
H -0.011 -1.261 1.558
H 1.614 -1.893 1.316
H 2.525 0.439 1.025
H 1.146 1.941 -0.128
H -1.278 1.925 0.406
H -1.229 0.185 0.753
H -0.107 -1.189 -1.353
H -1.863 -1.265 -1.426
H -0.957 -0.760 -2.866

17
C/C=C\CC(C)=O conformer 3, 0.7 kJ/mol
C -2.316 0.304 0.265
C -1.191 0.608 1.203
C 0.080 0.836 0.862
C 0.604 0.821 -0.553
C 0.846 -0.606 -1.016
C 2.007 -1.330 -0.387
O 0.129 -1.131 -1.838
H -3.083 1.078 0.322
H -1.983 0.213 -0.766
H -2.794 -0.636 0.541
H -1.442 0.648 2.257
H 0.798 1.027 1.650
H 1.542 1.374 -0.599
H -0.101 1.276 -1.245
H 1.996 -2.376 -0.674
H 2.938 -0.869 -0.720
H 1.969 -1.236 0.698

17
C/C=C\CC(C)=O conformer 4, 2.3 kJ/mol
C -2.308 0.897 -1.005
C -2.117 -0.048 0.139
C -0.983 -0.636 0.526
C 0.361 -0.483 -0.108
C 1.477 -0.249 0.895
C 2.854 -0.056 0.312
O 1.279 -0.224 2.088
H -1.381 1.125 -1.525
H -2.740 1.836 -0.656
H -3.005 0.480 -1.733
H -3.010 -0.273 0.712
H -1.012 -1.288 1.390
H 0.630 -1.388 -0.666
H 0.390 0.327 -0.838
H 3.113 -0.899 -0.330
H 2.869 0.839 -0.310
H 3.583 0.041 1.110

-----

Computed reaction thermochemistry (gas phase, 298.15 K, from a machine-learned potential, ±2 kJ/mol):

reaction: reaction enthalpy (kJ/mol) | ΔG (kJ/mol)
CC(=O)N=CS(C)=O + chlorine, ClCl -> CC(=O)N=CS(=O)CCl + hydrogen chloride, Cl: -102.6 | -100.1
CC(=O)N=CS(C)=O + methane, C -> ethane, CC + CS(=O)C=NC=O: 50.3 | 45.8
CC(=O)N=CS(C)=O + chlorine, ClCl -> CS(=O)C=NC(=O)CCl + hydrogen chloride, Cl: -92.1 | -92.9
CC(=O)N=CS(C)=O + hydrogen, [H][H] -> CC(=O)NCS(C)=O: -164.4 | -129.9
CN(C)CSCN(C)C + chlorine, ClCl -> CN(C)CSCN(C)CCl + hydrogen chloride, Cl: -144.8 | -142.9
CN(C)CSCN(C)C + hydrogen peroxide, OO -> CN(C)CS(=O)CN(C)C + water, O: -204.3 | -199.9
CN(C)CSCN(C)C + chlorine, ClCl -> CN(C)CSC(Cl)N(C)C + hydrogen chloride, Cl: -138.4 | -136.2
NCC(=O)CN + methylamine, CN -> CN=C(CN)CN + water, O: 8.9 | 14.5
NCC(=O)CN + chlorine, ClCl -> NCC(=O)C(N)Cl + hydrogen chloride, Cl: -139.3 | -135.3
NCC(=O)CN + water, O -> NCC(O)(O)CN: -41.1 | 13.3
NCC(=O)CN + methanol, CO -> COC(O)(CN)CN: -51.3 | 9.1
C=CC=CC=C=O + 1,3-butadiene, C=CC=C -> C=CC1CC=CCC1C=C=O: -130.8 | -70.5
C=CC=CC=C=O + bromine, BrBr -> C=CC(Br)C(Br)C=C=O: -80.2 | -33.0
C=CC=CC=C=O + hydrogen bromide, Br -> O=C=CC=CCCBr: -50.8 | -7.9
C=CC=CC=C=O + hydrogen, [H][H] -> CCC=CC=C=O: -106.4 | -71.8
Brc1cncs1 + chlorine, ClCl -> Clc1ncc(Br)s1 + hydrogen chloride, Cl: -111.4 | -109.7
Brc1cncs1 + nitric acid, O[N+](=O)[O-] -> O=[N+]([O-])c1ncc(Br)s1 + water, O: -96.9 | -91.9
She didn't like her father and THAT WAS OKAY! That was a really big deal to me when I first played FFVIII, because my father and I were well beyond getting along at that point in my life, but everyone was always, oh, he just wants what's best for you! Oh, he's just worried! And all those stupid family sitcoms where the daughter loves her father soooooo much and goes running up to hug him hello and coo at him whenever he gets home, which my father watched way too much of that sort of stuff and I'm pretty sure didn't understand why I didn't act like that. And here was this cool girl who was like I HATE MY FATHER and it was (mostly) not like a huge thing for the other characters? I mean yeah okay half of them never knew having parents, but still. I appreciated it.
Though Quistis giving into her self-doubt and feeling like she had to go back and apologize to Rinoa after her totally not uncalled for explosion always annoyed me. It's okay, Quistis! Please be nicer to yourself!
I liked how, even though she was scared about it, she was going to go along with having herself frozen like Adel had been to keep people safe. (I am also glad that ended up not happening.)
SHE SPEAKS HER MIND without apology, which is always great to see. She sees a guy she thinks is cute, she asks him to dance. Whatever! And people aren't out there like, that bitch how dare she.
And, yeah, as I've said in the past, I have a huuuuge appreciation for her ability to work WITH Squall to get him to open up, instead of inadvertently working against him the way everyone else seemed to.
Also, her dog is pretty great. Major points for dog-having.
BUT MOSTLY I ADORE HER because she's brave and strong and kind. And probably at least a bit because she's one of those hugely hated characters and a lot of times if I find out a character is really hated I like them out of spite.
now for more sleeping zzzzz
Crossposted from DW. Comments: